Does Marijuana Help With Anxiety Or Is This A Myth We’re Just Hoping is True?

marijuana and anxiety

Marijuana and anxiety: Advice for parents and caregivers 

As an anxiety clinician, I have witnessed firsthand what the research shows: anxiety rates are rising. As such, I am often approached by people looking for new ways to manage their worries. As marijuana legalization has gained traction throughout the US, along with hopes for its untapped potential, people commonly ask me about marijuana and anxiety, anxious to know if marijuana can help. 

It’s a modern question with a complicated answer. 

Since 1996, the trend of states legalizing marijuana has brought with it many hopes and promises of novel ways to treat everything from pain, to stress, to anxiety. Searching online for “weed for anxiety” will lead you down a path of options that range from the Wall Street Journal to how to get your medical marijuana card. There’s crack-pot advice and medical insight, much of which is confusing, contradictory and lacking in sufficient evidence and facts.

Leaving consumers with questions like, “if cannabis is well-known to trigger relaxation, and a sense of calm. Why wouldn’t it help with anxiety too?”

Sadly, the research suggests just the opposite, especially for young people. 

The dangers of cannabis are making headlines. The New York Times summarized the many dangers of marijuana, including a rise in psychosis, GI issues, and dependency in users, while the Wall Street Journal featured rising psychosis rates in cannabis users, especially among teens. Many of the dangers are attributed to the increased levels of THC found in today’s readily available marijuana supply, and the severe impact it can have on developing brains.

Boston Children’s Hospital reports that about a third of children using cannabis report experiencing hallucinations or paranoia. A 2017 study in the American Journal of Psychiatry found that even one psychotic episode following cannabis use can increase by 47%  a person’s chance of developing schizophrenia or bipolar disorder. The risk was highest for youth ages 16-to-25 and higher than for other substances including amphetamines, hallucinogens, opioids and alcohol.

It’s important to note that one of the biggest changes in marijuana over the past 25 years is the increase in THC. Per Very Well Mind, “THC stands for delta-9-tetrahydrocannabinol or Δ-9-tetrahydrocannabinol (Δ-9-THC). It is a cannabinoid molecule in marijuana (cannabis) that’s long been recognized as the main psychoactive ingredient—that is, the substance that causes people who use marijuana to feel high.”

According to one study from NIH, “The primary problem with the current available cannabis in dispensaries in Colorado is that the THC content is not like it used to be. Prior to the 1990s it was less than 2%. In the 1990s it grew to 4%, and between 1995 and 2015 there has been a 212% increase in THC content in the marijuana flower. In 2017 the most popular strains found in dispensaries in Colorado had a range of THC content from 17–28%.”

This is where the arguments about marijuana as a cure (or salve) for anxiety fall apart. 

Research from the lab of Susan Stoner, PhD at the University of Washington in June 2017 notes the correlation of lower THC levels in marijuana consumption and reduced anxiety vs. higher anxiety with marijuana consumption with higher THC levels. Marijuana that has higher THC levels does not appear to reduce anxiety and can in fact, escalate anxiety.

Not to be confused with CBD – the non psychoactive component of cannabis – the real issue with the marijuana that’s on the streets lies in the high THC levels

What’s really going on with THC?

Cannabis and cannabinoid use has long been been linked to a risk of psychosis, social anxiety and suicidal thoughts, due to the halucinogenic components of THC. Despite the perception that cannabis is safe, the lack of regulation, and the demand for higher potency means the dosing and chemical makeup is unpredictable at best, and increasingly risky. Edibles and alternative methods of dosing make dosing even more opaque, adding to the hallucinogenic risks of THC. 

For teens in particular, the risks are high given a preference for edibles, often packaged in fruity youthful flavors. Because adolescent brains are still growing, they are “exquisitely vulnerable” to the impact of substances, especially those that stay in the body. THC can linger in the system, and can take several months of abstinence to clear the system depending on how regularly it’s used. This makes it even harder to get a handle on its overall impact, much less control it. 

Additionally, the overall appeal of marijuana to many kids is the feeling of being high. For kids with anxiety, the draw to a substance that allows them to feel less challenged by their thoughts and feelings is incredibly tempting. Scientifically speaking, the hallucinogenic part of THC is what makes you feel productive, calm and creative. 

But, it’s important to note that this is just a feeling – literally a hallucination – because you can’t execute on your creativity when you’re high. So not only it is not a solution to resolve anxiety, but the disonnet between feeling high and the reality of life can escalate anxiety and depression. The temporary reduction in feelings comes at a dangerous price of risking increased anxiety, depression, and other brain-based experiences like psychosis.   

For this reason (and because teens aren’t always honest about their use), the impact of cannabis can be tough to pinpoint, and more profound than expected. Everything from developmental challenges to early onset addiction can be triggered from regular cannabis use making the relationship between marijuana and anxiety particularly risky.

How much trouble is your kid really in when it comes to marijuana and anxiety?

Anxiety isn’t always obvious to parents. Anxiety symptoms often feather into other things that appear normal like moodiness, test anxiety, difficulty with friends etc. All things that can be explained under the guise of normal if you try.. 

Substance use also isn’t so obvious to parents. Many parents think “they’re just being kids”, “stretching your wings is normal” and “everyone acts out/blows off steam” without a clear sense of when the developmental norms edge into something more concerning. With cannabis being ubiquitous, orderless, and packaged to look like candy, electronics, or gum, it’s easy for kids to hide their substance use from even the most watchful parents. 

Layer on the perception of “safety” around cannabis and the fact that an anxious teen will try anything to get relief, there is a perfect storm brewing for kids and adults around cannabis use.

What can you do?

If you notice your child acting oddly, understand that getting them off cannabis “becomes an emergency,” according to Dr. Sharon Levy, the director of the Adolescent Substance Use and Addiction Program at Boston Children’s Hospital in an interview with the NYTimes. “Because maybe, just maybe they’ll clear up, and we’re preventing someone from developing a lifelong psychiatric disorder.” 

If your kid is using cannabis to manage anxiety, here are some questions to ask yourself:

  1. Are they acting oddly?
  2. Is there evidence of paraphernalia – vaping pens, gummy containers, or other small things that are unfamiliar in your teen’s purse, back pack, or bedroom?
  3. Are your child’s appetite or sleep patterns irregular? Specifically, have they changed to become irregular?
  4. Is your child spending more time playing video games or on their phone doing mindless things?
  5. Has your child talked about their friends using cannabis?
  6. Has your kid talked about how safe cannabis is?

If after considering these questions you’re left with an overwhelming sense that your child is likely using or at risk of using, here’s how to approach next steps and encouraging your child to stop using altogether.

  1. Ask your child how they are doing, and what is going on. Make it as safe as possible for them to tell you what they are doing. 
  2. Consult your pediatrician and share your concerns. By gaining an advocate in your family doctor you will find extra resources to help with the next few steps.
  3. If your child is curious, use the moment to educate and empower them with science. Start by downloading some of the studies cited in this piece and others from reputable sources and read them together. Education is power. Science helps take the conflict out of the conversation so you both can be on the same page.
  4. Discuss directly with your child ending using marijuana (and other substances) completely. Listen for their concerns and listen for opportunities to address the issues underlying their usage. 
  5. If this proves challenging or hurdles seem too high, those are signals it is time to consider therapy. A professional trained in helping teens can be a powerful tool in helping your kid, and your family, back on track and empowered to make smart choices in their life.

The facts are that it’s a fallacy that marijuana can cure anxiety. It can’t. 

As a parent, if you’re worried about your teen and their drug usage, it’s important to act as soon as you can. Many people struggle with anxiety, the World Health Organization lists it as one of their top global concerns, and everyone feels anxiety from time to time. There is no harm if your child has anxiety too. But, you and your child have to get ahead of it. 

Marijuana and anxiety is sadly not what has been hoped for, as few substances are. Letting your child cope with their worries with substances can start them down a path that’s unrecoverable. And neither they nor you want that, no matter how much they protest. Know that your kid needs you, and you can handle being there for them. 

The goal for you both is to understand what is going on, so you both can deal with anxiety productively, and sober. Anxiety isn’t the enemy. Helping your child learn how to face and use their anxiety productively is the goal. Then, and only then, will they be free to create the life they want and deserve. 


Looking for more help with balancing anxiety? Check out my book Hack Your Anxiety and the digital tools I’ve developed to expand the book’s concepts here, or sign up for my free mini e-course here.

Photo by Richard T on Unsplash


Alicia H. Clark, PsyD


  1. blank Gerald Caldarise on November 12, 2022 at 2:06 pm

    Great topic, really hate what marijuana does to these addicts. Believe marijuana is the cause of these addicts using other drugs. Really concerned with the legalization of marijuana.

How many lines further on contain "conformer"?

<<<
## Conformers, calculated (gas phase, atoms numbered as in the SMILES, hydrogens last, from a machine-learned potential, ±0.1 kcal/mol)

### C#CC(=O)CCC(=O)Cc1ccccc1

conformer,shape,relative energy (kcal/mol)
1,C2-C3-C5-C6 -180°; C3-C5-C6-C7 -66°; C5-C6-C7-O8 -30°; C6-C7-C9-C10 52°; C7-C9-C10-C11 72°,0.00
2,C2-C3-C5-C6 179°; C3-C5-C6-C7 -67°; C5-C6-C7-O8 -27°; C6-C7-C9-C10 54°; C7-C9-C10-C11 -108°,0.01
3,C2-C3-C5-C6 173°; C3-C5-C6-C7 -68°; C5-C6-C7-O8 -11°; C6-C7-C9-C10 -60°; C7-C9-C10-C11 122°,0.42
4,C2-C3-C5-C6 172°; C3-C5-C6-C7 -68°; C5-C6-C7-O8 -8°; C6-C7-C9-C10 -57°; C7-C9-C10-C11 -51°,0.43

### C#CC(=O)CCC(=O)OC(C)=O

conformer,shape,relative energy (kcal/mol)
1,C2-C3-C5-C6 -178°; C3-C5-C6-C7 -62°; C5-C6-C7-O8 -29°; C6-C7-O9-C10 -166°; C7-O9-C10-C11 42°,0.00
2,C2-C3-C5-C6 176°; C3-C5-C6-C7 56°; C5-C6-C7-O8 -152°; C6-C7-O9-C10 -166°; C7-O9-C10-C11 36°,0.61
3,C2-C3-C5-C6 179°; C3-C5-C6-C7 -66°; C5-C6-C7-O8 -25°; C6-C7-O9-C10 34°; C7-O9-C10-C11 -169°,0.81
4,C2-C3-C5-C6 -175°; C3-C5-C6-C7 69°; C5-C6-C7-O8 11°; C6-C7-O9-C10 -171°; C7-O9-C10-C11 36°,1.50

### C#CC(=O)CCC(=O)c1ccc(Cl)cc1

conformer,shape,relative energy (kcal/mol)
1,C2-C3-C5-C6 -169°; C3-C5-C6-C7 69°; C5-C6-C7-O8 6°; C6-C7-C9-C10 178°,0.00
2,C2-C3-C5-C6 179°; C3-C5-C6-C7 180°; C5-C6-C7-O8 0°; C6-C7-C9-C10 179°,0.39
3,C2-C3-C5-C6 -179°; C3-C5-C6-C7 -69°; C5-C6-C7-O8 -41°; C6-C7-C9-C10 -27°,0.87

### C#CC(=O)CCC(=O)c1ccc(OC)cc1

conformer,shape,relative energy (kcal/mol)
1,C2-C3-C5-C6 -166°; C3-C5-C6-C7 70°; C5-C6-C7-O8 4°; C6-C7-C9-C10 -2°; C11-C12-O13-C14 179°,0.00
2,C2-C3-C5-C6 165°; C3-C5-C6-C7 -70°; C5-C6-C7-O8 -4°; C6-C7-C9-C10 -180°; C11-C12-O13-C14 179°,0.03
3,C2-C3-C5-C6 180°; C3-C5-C6-C7 179°; C5-C6-C7-O8 1°; C6-C7-C9-C10 180°; C11-C12-O13-C14 180°,0.26
4,C2-C3-C5-C6 -180°; C3-C5-C6-C7 179°; C5-C6-C7-O8 0°; C6-C7-C9-C10 180°; C11-C12-O13-C14 0°,0.32
>>>

4